## Electron affinities of radicals, computed (isolated molecules, 298.15 K, ±0.5 kcal/mol)

| radical | anion | electron affinity (kcal/mol) |
| --- | --- | --- |
| [CH2]C(=O)CCCC1CC1 | [CH2-]C(=O)CCCC1CC1 | 44.0 |
| CC(=O)[CH]CCC1CC1 | CC(=O)[CH-]CCC1CC1 | 40.0 |
| [CH2]C(=O)CCCCCl | [CH2-]C(=O)CCCCCl | 49.1 |
| CC(=O)[CH]CCCCl | CC(=O)[CH-]CCCCl | 47.6 |
| [CH2]C(=O)CCCCO | [CH2-]C(=O)CCCCO | 53.7 |
| CC(=O)[CH]CCCO | CC(=O)[CH-]CCCO | 51.1 |
| [CH2]C(=O)CCCCl | [CH2-]C(=O)CCCCl | 48.2 |
| CC(=O)[CH]CCCl | CC(=O)[CH-]CCCl | 48.4 |
| [CH2]C(=O)CCCN | [CH2-]C(=O)CCCN | 47.1 |
| CC(=O)[CH]CCN | CC(=O)[CH-]CCN | 41.7 |
| [CH2]C(=O)CCCS(C)=O | [CH2-]C(=O)CCCS(C)=O | 52.6 |
| CC(=O)[CH]CCS(C)=O | CC(=O)[CH-]CCS(C)=O | 51.6 |
| CC(=O)CC[CH]S(C)=O | CC(=O)CC[CH-]S(C)=O | 39.9 |
| [CH2]S(=O)CCCC(C)=O | [CH2-]S(=O)CCCC(C)=O | 44.5 |

Which lines further up have "computed" in them? List them unchanged.

## Electron affinities of radicals, computed (isolated molecules, 298.15 K, ±0.5 kcal/mol)

What do gardeners want? The simple answer is to see beautiful blooms every day of the growing season. What we’re more likely to see are a few bursts of colourful blossoms interspersed with increasingly long periods of green leaves. This scenario is the result of planting only what interests us most (or what recently seduced us at the garden centre), instead of following a design plan that brings consistent bloom from spring through summer and into autumn. Now, Garden Making is providing garden design ideas for all season blooms by creating a perennial bed with non-stop flowers from spring right through to fall. We list the plants that will feature each season and provide a diagram for the planting plan.
Length of bloom for perennials
For many years, my garden produced an impressive display of spring bulbs and early-flowering shrubs like forsythia and lilac, followed by flushes of bloom from peonies and roses. A few hydrangeas and daylilies came on in midsummer, but then there was a long slide into green gaps lasting for several weeks, until the fall leaf colours appeared in trees and shrubs. Basically, the garden offered impressive floral displays for a few brief weeks, interspersed with periods of no flowers at all. The bloom sequences were unreliable, and I couldn’t expect to see the garden in bloom for the full growing season. This was disappointing and, at the very least, limited my opportunities for garden parties.
Looking beyond the seductive categories of lilacs, roses, peonies and irises to less familiar families like penstemons, yarrows, monkshood and snakeroots led to expanded periods of bloom in my large perennial bed, and the beginning of a constant bloom strategy. Using a calendar to pinpoint the green weeks with no visible flowers, I filled in the gaps with plants scheduled to bloom in these empty periods. After two growing seasons, there were increasingly extended periods of blossom. Learning about perennials beyond my initial list of favourites, and then planning and planting for timed flower sequences through three seasons brought me closer to the goal of a garden in bloom every day from spring through autumn.
Informed selection in plants for your border and practical maintenance considerations go a long way toward keeping a garden in bloom. The average length of bloom for perennials is three weeks, but some, like summer phlox, stonecrops, catmint and columbines, will bloom for six to eight weeks, providing convenient overlaps from one season to the next. Others, such as several dwarf daylilies, will even be in generous flower from late spring through frost. Although clumps of perennials acquire drought hardiness as they mature, their ability to produce flowers for extended periods is greatly enhanced by fertilizing in spring, watering weekly and deadheading spent blooms.
Number of plants to use
With a time sequence design in hand and a willingness to acquire multiples of new plants (and really, how hard is that?), the next decision is how many plants are required to fill in the weeks when no flowers are on display. This is a matter of perception: you may be satisfied with fewer, while others may need more to feel that the bed is in bloom every week of the growing season. Whether you’re cautiously conservative or extravagantly enthusiastic, it’s possible to make a garden bed that will continuously bloom for three seasons.
The perception of fullness is based less on the number of plants in bloom and more on the colour and texture contrasts among the plants that are in flower at the same time — for example, the variegated silver-and-green leaves of ‘Excalibur’ lungwort contrasted with the purple foliage of Wine and Roses weigela. Also, if a particular plant, like the lungwort, is known to make a robust spring display, it would be smart to capitalize its energy and put three together for a big burst of colourful flowers and foliage, and a second group of the same plant at the other end of the bed. The repetition of such a high-performance plant adds eye-catching fullness to the bed, and is the keystone plant to combine with at least two other perennials that bloom at the same time. Three different plant varieties placed strategically would produce a sense of fullness even with fewer specimens — and the bed would be in bloom.
To my eye, three different plants blooming together is the minimum, and you might wish to expand to five or six selections that all bloom at the same time. As discussed, some of those could be high performers, and therefore good candidates for repetition, to be used in a couple of locations. Your justifiable greed for plants will most certainly be rewarded with an increased sequence of bloom and fewer weeks of just green.
Year-round interest
Having come this far with making a shopping list and a planting scheme to fill in green periods, it bears mentioning that woody plants are an asset in the perennial bed, providing structure and their own blooming sequence in the master plan. Shrubs will contribute their flowers, and may have purple or variegated foliage. Trees and conifers bred for narrow stature can contribute flowers and ornamental fruit, as well as winter interest. When selecting woody plants for a perennial bed, just be sure their width at maturity won’t crowd out other valuable specimens.
The planting plan and plant list
The garden bed design in this plan is intended to show perennial plants transitioning in and out of bloom through three seasons. The plan is structured with six perennials and a woody specimen for each season (you could use fewer, still with good results). Factoring in additional overlapping bloom from high-performance plants, it’s going to be a year of abundant flowers and more than one garden party.